By exerting further upward pressures on commodity prices, causing renewed supply disruptions and increasing uncertainty, the war is exacerbating pre-existing headwinds to growth, which were previously expected to subside. This has led the European Commission to revise the EU’s growth outlook downwards, and the forecast for inflation upwards.
Executive Summary
Almost two years after the start of the pandemic, Russia’s war against Ukraine poses new challenges to the EU economy.
Despite entering the year on a weak note, the outlook for the EU economy before the outbreak of the war was for a prolonged and robust expansionary phase. The pandemic situation was improving, while most of the headwinds posed by logistic and supply bottlenecks and pressures on the price of energy and other commodities were expected to fade in the course of this year. Economic activity would continue to be supported by an improving labour market, large accumulated savings, favourable financing conditions and the deployment of the Recovery and Resilience Facility (RRF). The war has changed the picture, by bringing renewed disruptions in global supply, fuelling further commodity price pressures and heightening uncertainty. The EU is first in line among advanced economies to take a hit, due to its geographical proximity to Russia and Ukraine, heavy reliance on imported fossil fuels, especially from Russia, and high integration in global value chains. Large inflows of people fleeing the war – as many as 5 million in the first 10 weeks since the start of the war – pose a further organisational and coordination challenge for the EU.
Against extreme uncertainty around the unfolding of the geopolitical situation, this forecast is underpinned by strong working assumptions.
The ad-hoc assumptions underpinning the forecast are summarised in Box I.1.1. They concern the duration and intensity of the geopolitical tensions, as well as the size, distribution, labour market integration and budgetary impact of the inflows of people fleeing the war in Ukraine. In particular, it is assumed that geopolitical tensions do not normalise before the end of the forecast horizon. Furthermore, while COVID-19 has significantly relaxed its grip on the EU economy, this is not the case in other parts of the world and risks of a resurgence of serious cases cannot be ruled out. The forecast rests on the assumption that COVID-19 will not pose significant disruptions to economic activity in the EU over the forecast horizon. However, the EU economy remains indirectly exposed to pandemic developments in other regions.
The outlook in the EU is now for lower growth and higher inflation, especially for 2022.
Real GDP growth in both the EU and the euro area is now expected at 2.7% in 2022 and 2.3% in 2023, down from 4.0% and 2.8% (2.7% in the euro area), respectively, in the Winter 2022 interim forecast (WiF). The downgrade for 2022 must be read against the background of the growth momentum gathered by the economy in spring and summer last year, which adds around 2 percentage points to the annual growth rate for this year (see Box I.2.1.). Output growth within the year has been reduced from 2.1% to just 0.8%. These revised growth projections imply slower convergence to the output level that the economy would have attained in the absence of the pandemic shock – based on an extrapolation of the growth outlook from the last forecast preceding the pandemic. In turn, the projection for inflation has been revised up significantly. In the EU, HICP inflation is now expected to average an all-time high of 6.8% in 2022, before declining to 3.2% in 2023. In the euro area, inflation is projected at 6.1% in 2022 and 2.7% in 2023. This compares with 3.5% and 1.7%, respectively, in the WiF.
The main hit to the global and EU economies comes through higher energy prices.
Energy commodity prices had already increased substantially before Russia’s invasion, from the lows achieved during the pandemic. As supply struggled to keep up with the strong synchronised rebound in global activity, they surged well above pre-pandemic levels. In Europe, in particular, gas and electricity have been trading at record prices since autumn last year. Given the importance of Russia as a major exporter of fossil fuels, uncertainty about supply in the aftermath of the war has brought renewed upward pressures on energy commodity prices, amidst heightened volatility. The forecast uses the indications coming from markets’ futures curves to project energy inflation, and does not factor in large-scale interruptions in the supply of oil and gas commodities, as by its cut-off date, there were no such supply stoppages. The model-based scenario analyses presented in Chapter 4 highlights the importance of developments in energy markets for the euro area. In the severe scenario of an outright cut in gas supply, GDP growth rates would be around 2½ and 1pps. below the forecast baseline in 2022 and 2023, respectively, while inflation would increase 3 pps. in 2022 and more than 1 pps. in 2023 above. The euro area economy would still manage positive annual growth rates in both forecast years, but in 2022 economic output would contract on a quarterly basis.
Pressure on prices is broadening beyond energy…
Rising input costs, notably for energy and fertilisers, had already started to put food commodity prices under pressure late last year. By putting at risk the production and export of grains, oil seeds and other agricultural commodities, for which Ukraine and Russia are key exporters, the war has intensified the pressures. Similar concerns pushed up the price of some industrial metals (e.g. nickel and copper), as well as neon gas (a key input for semiconductors). Furthermore, fresh disruptions in logistics and global supply chains are also adding price pressures across a wide range of industrial goods. Finally, notwithstanding a projected reduction in wholesale energy prices over the forecast horizon, accrued increases are set to keep passing through to a broad range of goods and services. Consequently, core inflation (i.e. inflation netted out of the more volatile energy and food prices) is set to be above 3% in both the euro area and the EU as a whole over the forecast horizon.
… curtailing households’ purchasing power, but a combination of factors support a further recovery in consumption.
Higher energy and food prices reduce households’ purchasing power, especially for lower income families who spend a higher fraction of their income on these items. Consumption growth paused in the first quarter of the year, amidst reinstated pandemic restrictions and inflation surprises. As of the second quarter, reopening dynamics prop up consumption of services, with gradually fading vigour. A strong and still improving labour market, government measures to offset high energy prices and normalisation of households’ saving behaviour push the volume of consumption slightly above its pre-pandemic level by the end of this year, and support a further expansion thereafter. In a context of high inflation and falling purchasing power, households devote a larger fraction of their disposable income to consumption: the savings rate is thus projected to fall in the EU from 17% last year to 13.8% in 2022 and 12.5% in 2023, broadly the same rate recorded in 2019. The large amount of accumulated savings could allow for a faster recovery of consumption, but amid heightened uncertainty and lower confidence, households may be reluctant to dig deeper into their savings. Finally, a further push to consumption would come from people fleeing the war, who are expected to spend part of the social transfers granted to them by the host countries.
Investment growth is held back by rising costs and heightened uncertainty…
The inability of firms to fully pass on higher production costs to consumers is set to squeeze corporate profit margins. Heightened uncertainty around the unfolding of the geopolitical situation and its impact on the demand outlook are set to weigh on companies’ investment decisions and delay the realisation of investment plans. Moreover, as the strengthening of inflationary pressures has accelerated the pace of monetary policy normalisation, financial conditions are tightening, further increasing the cost of financing for firms. Finally, material shortages continue constraining investment from the supply side.
… but is supported by the RFF and the need for frontloaded energy saving investment.
At the same time, capital utilisation rates remain at record highs, while the full deployment of the RRF and the needed frontloading of energy-saving investment in the context of REPower EU is set to support construction and equipment investment. Overall, the outlook for investment in the EU is subdued, as it is projected to grow by only 3.1% in 2022 – much of which (2 pps.) is being carried over from the rebound in investment in 2021. In 2023, investment is expected to recover momentum and expand by 3.6%.
The outlook for external demand also weakens.
The collapse of import demand in the EU’s Eastern neighbourhood weighs on EU exports, especially for those Member States with deeper trade relations with the region. Also, demand from the rest of the world is negatively affected by war-induced surges in commodity prices, disruptions in global trade and tightening global financing conditions. The growth forecast for the global economy in 2022 has been downgraded by more than 1 percentage point compared to the previous forecast. Strict COVID-19 containment measures applied in parts of China are contributing to the weaker economic outlook for emerging Asia, with impact set to reverberate globally through additional bottlenecks in manufacturing. The deterioration of the global growth outlook is shaving off a significant fraction of the previously expected growth in external demand. Following a very strong rebound recorded in 2021, the volume of global (excl. the EU) imports of goods and services is now forecast to grow by 4.9% and 4.3% in 2022 and 2023, respectively.
The labour market entered the new crisis on a strong footing and is expected to improve slightly further.
Last year, the EU economy created more than 5.2 million jobs and attracted nearly 3.5 million more people into the labour market. With unemployment rates at record-low levels, a rapid increase in unfilled vacancies and a growing share of managers reporting labour shortages as a factor limiting their production, labour markets in the EU have tightened. This strong performance was broad-based across countries, sectors and socio-economic groups, with the exception of the low skilled who are still lagging behind. Still, total hours worked and hours worked per employee in the fourth quarter of last year remained below their pre-pandemic levels in the EU and most Member States. Job creation is expected to ease markedly this year, amidst signs of attenuating labour shortages. Unemployment rates are forecast to decline further, to 6.7% this year and 6.5% in 2023 in the EU. People fleeing the war in Ukraine to the EU are expected to enter labour markets gradually, with tangible effects only from next year.
Growth of compensation of employees per head is expected to lag behind inflation this year.
In the EU, compensation of employees per head is forecast to increase by 3.9% this year and 3.6% the next. As in 2021, these growth rates are well above those recorded in previous years, but fall short of the surge in inflation. Consequently, this year real wages are expected to decline, before increasing moderately next year. Against the background of soaring production costs and increased economic uncertainty, concerns about job security rather than pay increases are likely to continue to have the upper hand in wage deals. Real household disposable income is set decrease by 2.8% in 2022, despite increased social spending to support people fleeing the war and transfers to offset high energy prices. In 2023 it is set to recover by around 1% in 2023.
General government deficits continue declining in 2022 and 2023, despite energy-related measures and humanitarian assistance.
From 4.7% of GDP in 2021, the general government deficit in the EU is forecast to fall to 3.6% of GDP in 2022, as temporary measures taken in response to COVID-19 continue to be unwound and economic expansion improves the cyclical components of the budget. These deficit-decreasing factors are set to override the additional costs of measures to mitigate the impact of high energy prices (0.6% of GDP for the EU) and to deal with the humanitarian crisis following the invasion of Ukraine by Russia (0.1 % of GDP). The further drop in the deficit to 2.5% in the EU in 2023 is driven by the complete phasing out of temporary COVID-related measures, the expected unwinding of the energy-related measures and a still increasing cyclical component. Overall, these developments imply a supportive stance in 2022, followed by normalisation in 2023. The debt-to-GDP ratio for the EU as a whole is set to decline to 85% of GDP by 2023, remaining above the pre-COVID-19 crisis level.
The balance of risks surrounding the forecast is skewed towards adverse outcomes.
The unprecedented nature and size of the shocks ushered in by the war make the baseline projections presented in this forecast subject to considerable uncertainty. The realisation of the key working assumptions underpinning them – regarding the evolution of the geopolitical situation and its reverberations in e.g. commodity markets and trade – is subject to high risks. Namely, further increases of import prices could strengthen the stagflationary forces unleashed by the war. Greater than expected second round effects could amplify them. In addition, strong inflationary pressures could lead to tighter financial conditions than those underpinning the forecast, with negative impact on domestic demand and strains on public budgets and the banking sector. A stronger-than-expected deceleration of economic activity in the US and China would further dent growth in the EU. Finally, COVID-19 remains a risk factor. At the same time, private consumption could prove more resilient to increasing prices if households were to use more of their savings for consumption. Investments fostered by the RRF could generate a stronger impulse to activity through e.g. stronger cross-sector and cross-country spillovers. Finally, an accelerated reduction of fossil fuel dependency and green transition could reduce the negative impact of high energy prices faster than assumed.
Thematic boxes
- 16 MAY 2022
- 16 MAY 2022

Copy the lines below from the one with "-2.41" on.

=====
Distorted molecules, computed positions (Å) and forces (eV/Å, ±0.009). Atoms in the order of the SMILES, hydrogens last

CC(=O)O[C@H]1CC[C@@H](Br)CC1

Energy above the relaxed shape: 1.29 eV

atom	x (Å)	y (Å)	z (Å)	Fx (eV/Å)	Fy (eV/Å)	Fz (eV/Å)
C1	-3.07	-2.22	0.91	2.63	-3.82	-0.91
C2	-1.71	-1.93	0.25	1.17	-2.22	-2.48
O3	-1.06	-2.56	-0.63	-2.69	1.35	2.60
O4	-1.25	-0.83	0.78	1.28	1.78	-0.38
C5	0.04	-0.37	0.19	-1.41	0.86	-0.67
C6	-0.15	0.48	-1.15	-0.53	-3.92	1.08
C7	1.24	0.89	-1.64	-4.13	3.43	-1.52
C8	1.85	1.77	-0.65	1.75	0.31	1.98
Br9	0.90	3.48	-0.32	0.15	-0.48	-0.34
C10	2.01	1.06	0.74	-0.50	0.32	-0.88
C11	0.62	0.50	1.22	3.47	-0.42	1.77
H12	-3.71	-1.46	0.67	-1.50	1.49	-0.19
H13	-2.82	-2.31	1.98	-0.65	0.10	-0.46
H14	-3.37	-3.23	0.46	-0.01	1.47	0.93
H15	0.57	-1.28	0.02	0.65	-0.33	-0.27
H16	-0.92	1.19	-0.95	0.31	1.31	0.14
H17	-0.67	-0.20	-1.85	0.62	0.07	-0.03
H18	1.00	1.51	-2.57	0.75	-0.75	0.80
H19	1.87	0.12	-1.92	1.20	-1.92	-0.35
H20	2.84	2.08	-0.99	0.02	0.23	0.08
H21	2.47	1.81	1.42	-0.47	-0.81	-0.13
H22	2.70	0.19	0.62	-0.23	0.61	0.00
H23	0.88	-0.02	2.19	-0.76	0.26	-1.04
H24	0.02	1.33	1.45	-1.13	1.07	0.26

C#CCO/C=C/CF

Energy above the relaxed shape: 2.44 eV

atom	x (Å)	y (Å)	z (Å)	Fx (eV/Å)	Fy (eV/Å)	Fz (eV/Å)
C1	1.76	1.70	1.62	-4.32	-4.23	0.82
C2	0.84	0.82	1.76	3.36	4.29	-0.79
C3	-0.37	0.03	1.91	0.49	-0.52	-5.71
O4	-0.10	-1.39	1.21	-1.26	5.06	-1.15
C5	-0.20	-1.14	-0.18	0.78	-6.38	0.64
C6	-0.40	-0.08	-0.97	0.22	-5.55	-1.55
C7	-0.49	-0.28	-2.47	1.89	-0.21	1.66
F8	-1.74	0.08	-2.90	0.28	-0.32	-0.49
H9	2.59	2.32	1.74	0.52	0.37	-0.14
H10	-1.35	0.52	1.53	1.69	-0.95	0.36
H11	-0.42	-0.27	2.82	-0.79	-1.51	5.51
H12	-0.03	-2.32	-0.49	-0.57	3.28	-0.38
H13	-0.40	0.72	-0.42	-0.32	5.31	1.70
H14	0.31	0.39	-2.88	-1.01	-0.58	-0.44
H15	-0.19	-1.39	-2.68	-0.95	1.94	-0.04

C[Si](C)(C)c1cccc(CC(F)(F)F)c1

Energy above the relaxed shape: 1.90 eV

atom	x (Å)	y (Å)	z (Å)	Fx (eV/Å)	Fy (eV/Å)	Fz (eV/Å)
C1	2.99	0.71	-1.76	1.88	-0.32	1.17
Si2	2.19	0.20	-0.21	-3.02	-1.67	-0.09
C3	2.45	-1.62	0.19	1.21	-1.01	-2.93
C4	2.59	1.19	1.21	1.81	0.44	1.66
C5	0.28	0.42	-0.44	0.03	0.24	-2.57
C6	-0.25	0.87	-1.77	0.92	-0.63	3.22
C7	-1.59	1.05	-1.90	-2.34	0.67	-1.44
C8	-2.55	0.74	-0.86	2.57	-0.23	-0.93
C9	-2.10	0.24	0.34	5.19	1.29	-3.38
C10	-2.96	-0.09	1.36	-3.28	-1.20	6.71
C11	-3.37	-1.56	1.38	-0.28	2.26	0.07
F12	-2.33	-2.29	1.45	3.26	-2.26	0.54
F13	-4.17	-1.93	2.35	-0.87	0.29	1.28
F14	-3.96	-1.88	0.27	-1.55	-0.43	-2.37
C15	-0.64	0.07	0.52	-2.54	1.50	-2.76
H16	2.69	0.11	-2.57	-0.17	-0.64	-0.95
H17	4.08	0.57	-1.54	-0.69	0.16	-0.60
H18	2.82	1.74	-1.97	-0.13	0.99	-0.28
H19	2.15	-2.28	-0.80	0.84	1.52	2.36
H20	3.56	-1.77	0.38	-1.21	-0.10	-0.28
H21	1.91	-2.04	1.01	-0.42	0.01	0.50
H22	2.12	0.90	2.14	-0.55	-0.16	-0.01
H23	2.41	2.24	1.06	-0.13	0.66	-0.08
H24	3.66	1.08	1.48	-0.19	0.21	-0.29
H25	0.41	1.15	-2.55	0.34	0.05	-0.36
H26	-1.95	1.48	-2.91	0.34	-0.83	1.81
H27	-3.58	0.79	-1.09	-1.11	0.32	-0.05
H28	-2.58	0.11	2.47	-0.44	-0.35	-2.41
H29	-3.91	0.45	1.34	-0.16	0.22	-0.21
H30	-0.27	-0.24	1.42	0.68	-1.00	2.70

N#CC(O)(O)Cc1ccncc1

Energy above the relaxed shape: 8.33 eV

atom	x (Å)	y (Å)	z (Å)	Fx (eV/Å)	Fy (eV/Å)	Fz (eV/Å)
N1	2.36	1.64	-3.42	-3.64	-1.03	4.01
C2	1.55	1.41	-2.55	3.98	2.08	-4.49
C3	0.54	1.03	-1.54	3.00	5.45	2.01
O4	-0.41	0.54	-2.20	-10.12	-2.82	-0.12
O5	0.20	2.17	-0.58	0.54	-1.88	-1.91
C6	1.15	0.08	-0.75	6.45	-4.42	7.16
C7	0.33	-0.28	0.56	-2.88	-7.39	-5.77
C8	-0.59	-1.62	0.47	4.54	1.16	-7.68
C9	-1.49	-2.00	1.35	-0.24	-3.32	-3.50
N10	-1.70	-1.23	2.36	-13.19	-14.68	-0.84
=====

H28	-2.58	0.11	2.47	-0.44	-0.35	-2.41
H29	-3.91	0.45	1.34	-0.16	0.22	-0.21
H30	-0.27	-0.24	1.42	0.68	-1.00	2.70

N#CC(O)(O)Cc1ccncc1

Energy above the relaxed shape: 8.33 eV

atom	x (Å)	y (Å)	z (Å)	Fx (eV/Å)	Fy (eV/Å)	Fz (eV/Å)
N1	2.36	1.64	-3.42	-3.64	-1.03	4.01
C2	1.55	1.41	-2.55	3.98	2.08	-4.49
C3	0.54	1.03	-1.54	3.00	5.45	2.01
O4	-0.41	0.54	-2.20	-10.12	-2.82	-0.12
O5	0.20	2.17	-0.58	0.54	-1.88	-1.91
C6	1.15	0.08	-0.75	6.45	-4.42	7.16
C7	0.33	-0.28	0.56	-2.88	-7.39	-5.77
C8	-0.59	-1.62	0.47	4.54	1.16	-7.68
C9	-1.49	-2.00	1.35	-0.24	-3.32	-3.50
N10	-1.70	-1.23	2.36	-13.19	-14.68	-0.84